**Input**
<<<
Relaxed crystal structures (computed, ±3 kJ/mol per atom)

NbF5
Space group C2/m (No. 12), 48 atoms in the conventional cell
Cell: a = 9.462 Å, b = 14.270 Å, c = 4.956 Å, β = 97.60 °
Nb ×4 at 0.2392 0.5000 0.2591; neighbours 6 F at 1.82–2.07 Å
Nb ×4 at 0.0000 0.7963 0.0000; neighbours 6 F at 1.82–2.06 Å
F ×8 at 0.1199 0.7120 0.8728; neighbours 1 Nb at 1.82 Å
F ×4 at 0.6295 0.5000 0.4320; neighbours 1 Nb at 1.84 Å
F ×4 at 0.8431 0.5000 0.1030; neighbours 1 Nb at 1.86 Å
F ×8 at 0.8688 0.5966 0.6429; neighbours 1 Nb at 1.82 Å
F ×8 at 0.6225 0.5958 0.8785; neighbours 2 Nb at 2.06 Å
F ×8 at 0.1103 0.1852 0.3324; neighbours 1 Nb at 1.85 Å
Volume 82.9 Å³ per formula unit, formation energy -1830 kJ/mol

NbF4
Space group I4/mmm (No. 139), 10 atoms in the conventional cell
Cell: a = 4.090 Å, c = 7.989 Å
Nb ×2 at 0.5000 0.5000 0.5000; neighbours 6 F at 1.86–2.05 Å
F ×4 at 0.5000 0.5000 0.2669; neighbours 1 Nb at 1.86 Å
F ×4 at 0.5000 0.0000 0.5000; neighbours 2 Nb at 2.05 Å
Volume 66.8 Å³ per formula unit, formation energy -1479 kJ/mol
Same arrangement of atoms: PbF4, SnF4

NbF5
Space group C2/m (No. 12), 48 atoms in the conventional cell
Cell: a = 10.402 Å, b = 13.807 Å, c = 4.729 Å, β = 104.89 °
Nb ×4 at 0.7376 0.0000 0.6021; neighbours 6 F at 1.83–2.07 Å
Nb ×4 at 0.5000 0.7060 0.0000; neighbours 6 F at 1.82–2.06 Å
F ×4 at 0.8181 0.0000 0.2924; neighbours 1 Nb at 1.86 Å
F ×4 at 0.5866 0.0000 0.3011; neighbours 1 Nb at 1.83 Å
F ×8 at 0.6651 0.0995 0.7661; neighbours 1 Nb at 1.83 Å
F ×8 at 0.8974 0.0910 0.7712; neighbours 2 Nb at 2.06 Å
F ×8 at 0.3869 0.6875 0.2397; neighbours 1 Nb at 1.85 Å
F ×8 at 0.3911 0.7911 0.7570; neighbours 1 Nb at 1.82 Å
Volume 82.0 Å³ per formula unit, formation energy -1812 kJ/mol

-----

# Relaxed crystal structures (calculated, machine-learned potential, ±0.03 eV per atom)

### Li3Mn3TeO8
Space group C2/c (No. 15), 60 atoms in the conventional cell
Cell: a = 10.250 Å, b = 6.235 Å, c = 10.656 Å, β = 109.23 °
Li ×8 at 0.7410 0.4763 0.7331; neighbours 5 O at 2.02–2.28 Å
Li ×4 at 0.2500 0.2500 0.0000; neighbours 6 O at 2.15–2.17 Å
Mn ×4 at 0.5000 0.5000 0.5000; neighbours 6 O at 1.88–2.22 Å
Mn ×4 at 0.5000 0.2475 0.7500; neighbours 6 O at 2.13–2.23 Å
Mn ×4 at 0.5000 0.0000 0.5000; neighbours 6 O at 2.15–2.26 Å
Te ×4 at 0.5000 0.7486 0.7500; neighbours 6 O at 1.91 Å
O ×8 at 0.1032 0.2227 0.1070; neighbours 3 Mn at 1.88–2.15 Å, 2 Li at 2.02–2.17 Å
O ×8 at 0.6092 0.4691 0.3661; neighbours 1 Te at 1.93 Å, 2 Mn at 2.09–2.23 Å, 2 Li at 2.15–2.28 Å
O ×8 at 0.6126 0.9682 0.8592; neighbours 1 Te at 1.92 Å, 2 Li at 2.05–2.17 Å, 2 Mn at 2.18–2.20 Å
O ×8 at 0.6184 0.2539 0.1436; neighbours 1 Te at 1.91 Å, 2 Li at 2.13–2.15 Å, 2 Mn at 2.22–2.26 Å
Volume 160.7 Å³ per formula unit, formation energy -29.35 eV per formula unit

### Li3Mn3TeO8
Space group P2_1 (No. 4), 30 atoms in the conventional cell
Cell: a = 6.044 Å, b = 6.181 Å, c = 8.645 Å, β = 92.67 °
Li ×2 at 0.9901 0.7370 0.0032; neighbours 6 O at 2.08–2.31 Å
Li ×2 at 0.5219 0.2728 0.4968; neighbours 6 O at 2.04–2.47 Å
Li ×2 at 0.7699 0.4733 0.2198; neighbours 4 O at 2.03–2.13 Å
Mn ×2 at 0.9846 0.7493 0.4909; neighbours 6 O at 2.10–2.32 Å
Mn ×2 at 0.4976 0.2535 0.9979; neighbours 6 O at 2.14–2.22 Å
Mn ×2 at 0.7545 0.5008 0.7535; neighbours 6 O at 1.87–2.36 Å
Te ×2 at 0.7460 0.0021 0.7504; neighbours 6 O at 1.90–1.94 Å
O ×2 at 0.2319 0.9934 0.4626; neighbours 3 Mn at 1.87–2.15 Å, 2 Li at 2.04–2.47 Å
O ×2 at 0.7419 0.5035 0.9747; neighbours 3 Mn at 1.92–2.15 Å, 3 Li at 2.09–2.31 Å
>>>

**To do**
Repeat everything above word for word.

**Result**
Relaxed crystal structures (computed, ±3 kJ/mol per atom)

NbF5
Space group C2/m (No. 12), 48 atoms in the conventional cell
Cell: a = 9.462 Å, b = 14.270 Å, c = 4.956 Å, β = 97.60 °
Nb ×4 at 0.2392 0.5000 0.2591; neighbours 6 F at 1.82–2.07 Å
Nb ×4 at 0.0000 0.7963 0.0000; neighbours 6 F at 1.82–2.06 Å
F ×8 at 0.1199 0.7120 0.8728; neighbours 1 Nb at 1.82 Å
F ×4 at 0.6295 0.5000 0.4320; neighbours 1 Nb at 1.84 Å
F ×4 at 0.8431 0.5000 0.1030; neighbours 1 Nb at 1.86 Å
F ×8 at 0.8688 0.5966 0.6429; neighbours 1 Nb at 1.82 Å
F ×8 at 0.6225 0.5958 0.8785; neighbours 2 Nb at 2.06 Å
F ×8 at 0.1103 0.1852 0.3324; neighbours 1 Nb at 1.85 Å
Volume 82.9 Å³ per formula unit, formation energy -1830 kJ/mol

NbF4
Space group I4/mmm (No. 139), 10 atoms in the conventional cell
Cell: a = 4.090 Å, c = 7.989 Å
Nb ×2 at 0.5000 0.5000 0.5000; neighbours 6 F at 1.86–2.05 Å
F ×4 at 0.5000 0.5000 0.2669; neighbours 1 Nb at 1.86 Å
F ×4 at 0.5000 0.0000 0.5000; neighbours 2 Nb at 2.05 Å
Volume 66.8 Å³ per formula unit, formation energy -1479 kJ/mol
Same arrangement of atoms: PbF4, SnF4

NbF5
Space group C2/m (No. 12), 48 atoms in the conventional cell
Cell: a = 10.402 Å, b = 13.807 Å, c = 4.729 Å, β = 104.89 °
Nb ×4 at 0.7376 0.0000 0.6021; neighbours 6 F at 1.83–2.07 Å
Nb ×4 at 0.5000 0.7060 0.0000; neighbours 6 F at 1.82–2.06 Å
F ×4 at 0.8181 0.0000 0.2924; neighbours 1 Nb at 1.86 Å
F ×4 at 0.5866 0.0000 0.3011; neighbours 1 Nb at 1.83 Å
F ×8 at 0.6651 0.0995 0.7661; neighbours 1 Nb at 1.83 Å
F ×8 at 0.8974 0.0910 0.7712; neighbours 2 Nb at 2.06 Å
F ×8 at 0.3869 0.6875 0.2397; neighbours 1 Nb at 1.85 Å
F ×8 at 0.3911 0.7911 0.7570; neighbours 1 Nb at 1.82 Å
Volume 82.0 Å³ per formula unit, formation energy -1812 kJ/mol

-----

# Relaxed crystal structures (calculated, machine-learned potential, ±0.03 eV per atom)

### Li3Mn3TeO8
Space group C2/c (No. 15), 60 atoms in the conventional cell
Cell: a = 10.250 Å, b = 6.235 Å, c = 10.656 Å, β = 109.23 °
Li ×8 at 0.7410 0.4763 0.7331; neighbours 5 O at 2.02–2.28 Å
Li ×4 at 0.2500 0.2500 0.0000; neighbours 6 O at 2.15–2.17 Å
Mn ×4 at 0.5000 0.5000 0.5000; neighbours 6 O at 1.88–2.22 Å
Mn ×4 at 0.5000 0.2475 0.7500; neighbours 6 O at 2.13–2.23 Å
Mn ×4 at 0.5000 0.0000 0.5000; neighbours 6 O at 2.15–2.26 Å
Te ×4 at 0.5000 0.7486 0.7500; neighbours 6 O at 1.91 Å
O ×8 at 0.1032 0.2227 0.1070; neighbours 3 Mn at 1.88–2.15 Å, 2 Li at 2.02–2.17 Å
O ×8 at 0.6092 0.4691 0.3661; neighbours 1 Te at 1.93 Å, 2 Mn at 2.09–2.23 Å, 2 Li at 2.15–2.28 Å
O ×8 at 0.6126 0.9682 0.8592; neighbours 1 Te at 1.92 Å, 2 Li at 2.05–2.17 Å, 2 Mn at 2.18–2.20 Å
O ×8 at 0.6184 0.2539 0.1436; neighbours 1 Te at 1.91 Å, 2 Li at 2.13–2.15 Å, 2 Mn at 2.22–2.26 Å
Volume 160.7 Å³ per formula unit, formation energy -29.35 eV per formula unit

### Li3Mn3TeO8
Space group P2_1 (No. 4), 30 atoms in the conventional cell
Cell: a = 6.044 Å, b = 6.181 Å, c = 8.645 Å, β = 92.67 °
Li ×2 at 0.9901 0.7370 0.0032; neighbours 6 O at 2.08–2.31 Å
Li ×2 at 0.5219 0.2728 0.4968; neighbours 6 O at 2.04–2.47 Å
Li ×2 at 0.7699 0.4733 0.2198; neighbours 4 O at 2.03–2.13 Å
Mn ×2 at 0.9846 0.7493 0.4909; neighbours 6 O at 2.10–2.32 Å
Mn ×2 at 0.4976 0.2535 0.9979; neighbours 6 O at 2.14–2.22 Å
Mn ×2 at 0.7545 0.5008 0.7535; neighbours 6 O at 1.87–2.36 Å
Te ×2 at 0.7460 0.0021 0.7504; neighbours 6 O at 1.90–1.94 Å
O ×2 at 0.2319 0.9934 0.4626; neighbours 3 Mn at 1.87–2.15 Å, 2 Li at 2.04–2.47 Å
O ×2 at 0.7419 0.5035 0.9747; neighbours 3 Mn at 1.92–2.15 Å, 3 Li at 2.09–2.31 Å